Sunday, February 1, 2009

Firsts on the First - Making a Map Cake

Welcome to the February edition of Firsts on the First. This is a monthly feature where I share something I've tried to make for the very first time, fail or succeed. Last month I tried Coffee Liqueur. This month the kids and I made a map cake. 

We've been studying ancient history this year using Mystery of History Vol 1 as a beginning text. After every three lessons there is a time line and map activity. After a series of lessons about Egypt, the map activity was somewhat different than any map I have ever made before. It was a map made from a cake. 

Start with a yellow sheet cake. We used the simplest recipe I could find in the Settlement Cookbook, but of course, you could use a mix. Then we mixed up a simple butter frosting. About 2/3 of the frosting was colored orange. The other third was made blue. 

Turning the cake long ways, we scraped out a bit of the cake at the top of the pan where the Mediterranean Ocean would be on the map. Then, using the back of a knife, a groove was made for the Nile River. Both of these were frosted in blue. The rest of the cake was frosted with orange. (Pardon my out of season table cloth!)

Next, flags were made for the places we learned about by simply cutting a square of card stock, writing the location on it, and taping it to a toothpick. Then the flags were placed in their appropriate positions. Chocolate kisses were used to represent mountains (I think the kids got a tad bit carried away with the mountains,) and chocolate chips became pyramids. A map cake of Ancient Egypt:

This was a fun and fairly easy project, not to mention the most delicious map ever. The kids had a lot of fun making (and eating) it. Wish I had known about this lesson plan when I was teaching. My middle school students would have loved it!

Did you try anything new last month? Share it with us by adding the link to your post below! (It is perfectly acceptable to link to posts that have also been included in the carnival.) 


  1. That is such a great idea!!! I love it! Your map looks wonderful! Thanks for sharing it!

  2. Wow you all did a great job on it!!

  3. I love this map, it is so cool! My oldest made a cookie shaped like our state once. It tasted good too! Love those homeschool projects.

  4. What a neat idea! perhaps I need to start doing firsts on the first! ;o)

  5. I blogged about something new I tried and added my link, but it was on the 2nd! I'll try to be on time next month!

    This is a good idea, Stephanie. I need the challenge!

  6. Such a great cake idea!

The article is interrupted here by a table of results:
'''
Relaxed crystal structures (calculated, ±0.05 eV/atom)

### CeNiAs
Space group P-6m2 (No. 187), 3 atoms in the conventional cell
Cell: a = 4.110 Å, c = 4.005 Å
Ce ×1 at 0.3333 0.6667 0.5000; neighbours 6 As at 3.10 Å, 6 Ni at 3.10 Å, 8 Ce at 4.00–4.11 Å
Ni ×1 at 0.0000 0.0000 0.0000; neighbours 3 As at 2.37 Å, 6 Ce at 3.10 Å
As ×1 at 0.6667 0.3333 0.0000; neighbours 3 Ni at 2.37 Å, 6 Ce at 3.10 Å
Volume 58.6 Å³ per formula unit, formation energy -1.223 eV/atom
Same arrangement of atoms: EuZnGe, CeCuGe, CeCuSi, NdNiAs

### Mg2Ta2SiS5O24
Space group P1 (No. 1), 102 atoms in the conventional cell
Cell: a = 8.584 Å, b = 8.586 Å, c = 22.107 Å, α = 90.03 °, β = 90.45 °, γ = 119.82 °
Mg: neighbours 6 O at 1.87–2.14 Å
Ta: neighbours 6 O at 1.78–2.13 Å
Si: neighbours 4 O at 1.53–1.75 Å
S: neighbours 4 O at 1.42–1.58 Å
O: neighbours 0 to 1 S at 1.42–1.58 Å, 0 to 1 Mg at 1.87–2.14 Å, 0 to 1 Ta at 1.78–2.13 Å, 0 to 1 Si at 1.53–1.75 Å
Volume 471.2 Å³ per formula unit, formation energy -2.157 eV/atom

* * *

Crystal structures (calculated, from a machine-learned potential, ±0.05 eV per atom)

MgNd2Tl
Space group Fm-3m (No. 225), 16 atoms in the conventional cell
Cell: a = 7.663 Å
Nd ×8; neighbours 4 Tl at 3.32 Å, 4 Mg at 3.32 Å, 6 Nd at 3.83 Å
Mg ×4; neighbours 8 Nd at 3.32 Å
Tl ×4; neighbours 8 Nd at 3.32 Å
Volume 112.5 Å³ per formula unit, formation energy −1.45 eV per formula unit

Mg2NdTm
Space group Fm-3m (No. 225), 16 atoms in the conventional cell
Cell: a = 7.588 Å
Nd ×4; neighbours 8 Mg at 3.29 Å, 6 Tm at 3.79 Å
Tm ×4; neighbours 8 Mg at 3.29 Å, 6 Nd at 3.79 Å
Mg ×8; neighbours 4 Nd at 3.29 Å, 4 Tm at 3.29 Å
Volume 109.2 Å³ per formula unit, formation energy −0.41 eV per formula unit
'''

    Thanks for visiting my blog and pointing me to the allergy cookbook!

  7. Oh this is fabulous! I love to see new ways of mapping!

  8. Wow! That is fun! I want to homeschool at your house!


  9. Love the hershey kiss mountains. Great idea! The last edible project we made was earth balls with lots of fun ingredients for each layer. Nice job! I'd love for you to post this in my Homeschool History Buffs carnival at It would be a great addition and so inspiring. : ) Brenda
